One line below contains "Mg14NiSiO16 (±20". Quote it in full.

+++
Polymorphs of NiSi2O6 (calculated, from a machine-learned potential, ±6 kJ/mol)

a) C2/c, 92.7 Å³ per formula unit, energy above the lowest 0.0 kJ/mol
   Si: 4 O at 1.59–1.68 Å
   Ni: 6 O at 1.82–1.94 Å
   O: 1 to 2 Si at 1.59–1.68 Å, 0 to 2 Ni at 1.82–1.94 Å
b) Pbca, 119.9 Å³ per formula unit, energy above the lowest 134.8 kJ/mol
   Si: 4 O at 1.61 Å
   Ni: 4 O at 1.77–1.81 Å
   O: 1 to 2 Si at 1.61 Å, 0 to 1 Ni at 1.77–1.81 Å


Polymorphs of Li3Ni2Si2O8 (±10 kJ/mol)

1) P1, 163.0 Å³ per formula unit, relative energy 0.0 kJ/mol; a = 4.881 Å, b = 5.276 Å, c = 6.331 Å, α = 88.7 °, β = 89.8 °, γ = 89.4 °
   Li: 4 O at 1.86–2.14 Å
   Si: 4 O at 1.59–1.67 Å
   Ni: 4 O at 1.81–2.00 Å
   O: 1 Si at 1.59–1.67 Å, 1 to 2 Li at 1.86–2.14 Å, 1 Ni at 1.81–2.00 Å
2) Pc, 164.4 Å³ per formula unit, relative energy 10.4 kJ/mol; a = 6.300 Å, b = 4.910 Å, c = 10.633 Å, β = 91.9 °
   Li: 4 O at 1.85–2.10 Å
   Si: 4 O at 1.59–1.67 Å
   Ni: 4 O at 1.79–1.98 Å
   O: 1 Si at 1.59–1.67 Å, 1 Ni at 1.79–1.98 Å, 1 to 2 Li at 1.85–2.10 Å
3) Pc, 164.3 Å³ per formula unit, relative energy 3.9 kJ/mol; a = 6.559 Å, b = 4.920 Å, c = 10.182 Å, β = 90.4 °
   Li: 4 O at 1.82–2.16 Å
   Si: 4 O at 1.60–1.67 Å
   Ni: 4 O at 1.80–1.99 Å
   O: 1 Si at 1.60–1.67 Å, 1 Ni at 1.80–1.99 Å, 1 to 2 Li at 1.82–2.16 Å


Crystal structure (±3 kJ/mol per atom)

### Li2NiSi2O6
Space group Pmn2_1 (No. 31), 66 atoms in the conventional cell
Cell: a = 9.937 Å, b = 7.009 Å, c = 9.606 Å
Li ×2 at 0.5000 0.8119 0.2439; neighbours 4 O at 1.79–2.11 Å
Li ×2 at 0.5000 0.7127 0.7199; neighbours 6 O at 2.09–2.43 Å
Li ×4 at 0.7234 0.2872 0.4653; neighbours 5 O at 2.06–2.31 Å
Li ×4 at 0.7265 0.2079 0.0342; neighbours 5 O at 2.03–2.36 Å
Si ×2 at 0.5000 0.9833 0.5331; neighbours 4 O at 1.59–1.65 Å
Si ×2 at 0.5000 0.5221 0.9692; neighbours 4 O at 1.59–1.64 Å
Si ×4 at 0.7269 0.0252 0.7573; neighbours 4 O at 1.60–1.63 Å
Si ×4 at 0.7269 0.4802 0.7411; neighbours 4 O at 1.60–1.64 Å
Ni ×2 at 0.5000 0.2484 0.2472; neighbours 6 O at 1.98–2.19 Å
Ni ×2 at 0.5000 0.9824 0.0213; neighbours 6 O at 2.04–2.28 Å
Ni ×2 at 0.5000 0.5215 0.4600; neighbours 6 O at 2.01–2.29 Å
O ×2 at 0.5000 0.3072 0.0287; neighbours 1 Si at 1.61 Å, 2 Ni at 2.14–2.28 Å, 2 Li at 2.36 Å
O ×2 at 0.5000 0.7004 0.0717; neighbours 1 Si at 1.59 Å, 1 Li at 1.83 Å, 1 Ni at 2.04 Å
O ×2 at 0.5000 0.1955 0.4716; neighbours 1 Si at 1.60 Å, 2 Ni at 2.19–2.29 Å, 2 Li at 2.31 Å
O ×2 at 0.5000 0.8055 0.4299; neighbours 1 Si at 1.59 Å, 1 Li at 1.79 Å, 1 Ni at 2.01 Å
O ×4 at 0.6298 0.0423 0.1972; neighbours 1 Si at 1.61 Å, 2 Ni at 2.00–2.17 Å, 2 Li at 2.11–2.17 Å
O ×4 at 0.6232 0.5630 0.8589; neighbours 2 Si at 1.64 Å, 2 Li at 2.09–2.11 Å
O ×4 at 0.6232 0.9365 0.6425; neighbours 2 Si at 1.63 Å, 2 Li at 2.08–2.12 Å
O ×4 at 0.6330 0.4448 0.3022; neighbours 1 Si at 1.60 Å, 2 Ni at 1.98–2.08 Å, 1 Li at 2.12 Å
O ×4 at 0.6835 0.9650 0.9117; neighbours 1 Si at 1.60 Å, 2 Li at 2.06–2.11 Å, 1 Ni at 2.11 Å
O ×4 at 0.6758 0.5493 0.5907; neighbours 1 Si at 1.61 Å, 3 Li at 2.03–2.43 Å, 1 Ni at 2.16 Å
O ×4 at 0.7814 0.7475 0.2438; neighbours 2 Si at 1.60 Å
Volume 111.5 Å³ per formula unit, formation energy -2742 kJ/mol


Polymorphs of Mg14NiSiO16 (±20 kJ/mol)

a) Cm, 299.6 Å³ per formula unit, energy above the lowest 8.0 kJ/mol
   Mg: 6 O at 1.96–2.20 Å
   Si: 3 O at 1.64–1.92 Å
   Ni: 6 O at 2.08–2.13 Å
   O: 0 to 2 Ni at 2.08–2.13 Å, 4 to 6 Mg at 1.96–2.20 Å, 0 to 1 Si at 1.64–1.92 Å
b) Pmm2, 298.8 Å³ per formula unit, energy above the lowest 0.0 kJ/mol
+++

Polymorphs of Mg14NiSiO16 (±20 kJ/mol)